<<<
Relaxed crystal structures (computed, machine-learned potential, ±0.05 eV per atom)

### Li4V3P8O29
Space group P1 (No. 1), 88 atoms in the conventional cell
Cell: a = 9.498 Å, b = 9.513 Å, c = 14.203 Å, α = 84.63 °, β = 84.89 °, γ = 60.31 °
Li: neighbours 3 to 4 O at 1.83–2.18 Å
V: neighbours 6 O at 1.78–2.02 Å
P: neighbours 4 O at 1.45–1.60 Å
O: neighbours 1 to 2 P at 1.45–1.60 Å, 0 to 2 Li at 1.83–2.18 Å, 0 to 1 V at 1.78–2.02 Å
Volume 554.3 Å³ per formula unit, formation energy -106.39 eV per formula unit

---

### Nd4Fe28BC
Space group Cmmm (No. 65), 136 atoms in the conventional cell
Cell: a = 12.344 Å, b = 12.388 Å, c = 12.020 Å
Nd ×4 at 0.7309 0.0000 0.5000; neighbours 16 Fe at 3.03–3.28 Å, 2 B at 3.24 Å, 2 Nd at 3.76 Å
Nd ×4 at 0.0000 0.7612 0.0000; neighbours 16 Fe at 3.01–3.22 Å, 2 C at 3.35 Å, 2 Nd at 3.69 Å
Nd ×4 at 0.0000 0.1426 0.5000; neighbours 1 B at 2.89 Å, 16 Fe at 3.06–3.36 Å, 3 Nd at 3.53–3.76 Å
Nd ×4 at 0.3567 0.0000 0.0000; neighbours 1 C at 2.83 Å, 16 Fe at 3.02–3.37 Å, 3 Nd at 3.54–3.69 Å
Fe ×8 at 0.6833 0.0000 0.2528; neighbours 12 Fe at 2.62–2.76 Å, 2 Nd at 3.03–3.08 Å
Fe ×8 at 0.0000 0.8181 0.7564; neighbours 12 Fe at 2.62–2.79 Å, 2 Nd at 3.01–3.12 Å
Fe ×8 at 0.9022 0.0000 0.2917; neighbours 9 Fe at 2.37–2.74 Å, 3 Nd at 3.28–3.29 Å
Fe ×8 at 0.0000 0.5977 0.7968; neighbours 9 Fe at 2.38–2.77 Å, 3 Nd at 3.17–3.25 Å
Fe ×16 at 0.8023 0.8390 0.3228; neighbours 10 Fe at 2.37–2.63 Å, 2 Nd at 3.05–3.25 Å
Fe ×16 at 0.1620 0.6978 0.8252; neighbours 10 Fe at 2.38–2.64 Å, 2 Nd at 3.01–3.24 Å
Fe ×4 at 0.0000 0.0000 0.1065; neighbours 2 C at 2.03 Å, 9 Fe at 2.47–2.79 Å, 2 Nd at 3.22 Å
Fe ×4 at 0.5000 0.0000 0.6155; neighbours 2 B at 2.07 Å, 9 Fe at 2.49–2.78 Å, 2 Nd at 3.17 Å
Fe ×16 at 0.1045 0.3286 0.3718; neighbours 1 B at 2.09 Å, 10 Fe at 2.45–3.08 Å, 2 Nd at 3.05 Å
Fe ×16 at 0.1698 0.8957 0.8783; neighbours 1 C at 2.02 Å, 10 Fe at 2.46–2.93 Å, 2 Nd at 3.02–3.05 Å
Fe ×4 at 0.7500 0.7500 0.5000; neighbours 8 Fe at 2.48–2.56 Å, 4 Nd at 3.11–3.36 Å
Fe ×4 at 0.2500 0.7500 0.0000; neighbours 8 Fe at 2.45–2.53 Å, 4 Nd at 3.09–3.37 Å
B ×4 at 0.0000 0.3757 0.5000; neighbours 6 Fe at 2.07–2.09 Å, 3 Nd at 2.89–3.24 Å
C ×4 at 0.1278 0.0000 0.0000; neighbours 6 Fe at 2.02 Å, 3 Nd at 2.83–3.35 Å
Volume 459.5 Å³ per formula unit, formation energy -0.74 eV per formula unit

---

### La3MoO7
Space group P2_1/c (No. 14), 44 atoms in the conventional cell
Cell: a = 11.091 Å, b = 7.575 Å, c = 7.690 Å, β = 90.03 °
La ×4 at 0.7508 0.2204 0.9918; neighbours 8 O at 2.42–3.27 Å
La ×4 at 0.5290 0.9394 0.2409; neighbours 8 O at 2.34–3.13 Å
La ×4 at 0.9719 0.5558 0.7558; neighbours 7 O at 2.33–2.61 Å
Mo ×4 at 0.7503 0.7474 0.0010; neighbours 6 O at 1.86–2.09 Å
O ×4 at 0.6275 0.9519 0.9601; neighbours 1 Mo at 2.09 Å, 3 La at 2.42–2.47 Å
O ×4 at 0.8701 0.5664 0.4652; neighbours 1 Mo at 1.96 Å, 3 La at 2.50–2.61 Å
O ×4 at 0.1239 0.4285 0.9588; neighbours 1 Mo at 1.95 Å, 3 La at 2.44–3.02 Å
O ×4 at 0.3820 0.1024 0.4555; neighbours 1 Mo at 1.86 Å, 4 La at 2.55–3.27 Å
O ×4 at 0.6196 0.2206 0.2467; neighbours 4 La at 2.34–2.44 Å
O ×4 at 0.8821 0.2763 0.7463; neighbours 4 La at 2.33–2.44 Å
O ×4 at 0.7527 0.8245 0.2540; neighbours 2 Mo at 1.98–2.03 Å, 2 La at 2.59–2.63 Å
Volume 161.5 Å³ per formula unit, formation energy -36.00 eV per formula unit

---

### CoN6Cl2O2
Space group P-1 (No. 2), 22 atoms in the conventional cell
Cell: a = 5.988 Å, b = 6.830 Å, c = 8.232 Å, α = 87.71 °, β = 82.36 °, γ = 77.10 °
>>>

Which lines before this have "Nd4Fe28BC" in them? List them unchanged.

### Nd4Fe28BC